~~~
## Crystal structures (calculated, ±1.2 kcal/mol per atom)

### Na2SmCl5
Space group Pnma (No. 62), 32 atoms in the conventional cell
Cell: a = 11.896 Å, b = 8.257 Å, c = 7.631 Å
Na ×8 at 0.3244 0.4969 0.4777; neighbours 8 Cl at 2.93–3.30 Å
Sm ×4 at 0.0068 0.2500 0.4138; neighbours 8 Cl at 2.71–3.74 Å
Cl ×4 at 0.1812 0.2500 0.6436; neighbours 1 Sm at 2.72 Å, 4 Na at 2.94–3.30 Å
Cl ×8 at 0.0909 0.5467 0.3368; neighbours 2 Sm at 2.71–2.79 Å, 2 Na at 2.94–3.01 Å
Cl ×4 at 0.0056 0.2500 0.0527; neighbours 1 Sm at 2.76 Å, 4 Na at 2.96 Å
Cl ×4 at 0.2848 0.2500 0.1849; neighbours 2 Sm at 2.75–3.74 Å, 4 Na at 2.93–3.06 Å
Volume 187.4 Å³ per formula unit, formation energy -438 kcal/mol

---

### Pm2AgSn
Space group Fm-3m (No. 225), 16 atoms in the conventional cell
Cell: a = 7.469 Å
Pm ×8 at 0.2500 0.2500 0.7500; neighbours 4 Sn at 3.23 Å, 4 Ag at 3.23 Å, 6 Pm at 3.73 Å
Ag ×4 at 0.5000 0.0000 0.5000; neighbours 8 Pm at 3.23 Å
Sn ×4 at 0.5000 0.5000 0.5000; neighbours 8 Pm at 3.23 Å
Volume 104.2 Å³ per formula unit, formation energy -56 kcal/mol
Same arrangement of atoms: LiLu2Al, Y2CuAu, Ce2AgSn, Pm2AuSi

---

### BaTlIn3
Space group I-4m2 (No. 119), 10 atoms in the conventional cell
Cell: a = 4.980 Å, c = 11.781 Å
Ba ×2 at 0.5000 0.5000 0.0000; neighbours 12 In at 3.78–3.86 Å, 4 Tl at 3.86 Å, 4 Ba at 4.98 Å
Tl ×2 at 0.0000 0.5000 0.2500; neighbours 8 In at 2.94–3.52 Å, 4 Ba at 3.86 Å
In ×4 at 0.0000 0.0000 0.1177; neighbours 3 In at 2.77–2.94 Å, 2 Tl at 2.94 Å, 4 Ba at 3.78 Å
In ×2 at 0.5000 0.0000 0.2500; neighbours 4 In at 2.94 Å, 4 Tl at 3.52 Å, 4 Ba at 3.86 Å
Volume 146.1 Å³ per formula unit, formation energy -51 kcal/mol
~~~

Write out the line further up that has "0.7500; neighbours".

Pm ×8 at 0.2500 0.2500 0.7500; neighbours 4 Sn at 3.23 Å, 4 Ag at 3.23 Å, 6 Pm at 3.73 Å